Open saurabh-git-dev opened 4 weeks ago
@saurabh-git-dev Have you found a solution yet?
@tan199954 Not yet. I've included for you more information about the issues ...
@saurabh-git-dev I used assistance from ChatGPT, and my code is now working
import numpy as np
import math
STRIDES = [8, 16, 32]
names = ['plane', 'ship', 'storage tank', 'baseball diamond', 'tennis court', 'basketball court',
'ground track field', 'harbor', 'bridge', 'large vehicle', 'small vehicle',
'helicopter', 'roundabout', 'soccer ball field', 'swimming pool']
def softmax(x):
return np.exp(x) / np.expand_dims(np.sum(np.exp(x), axis=-1), axis=-1)
def sigmoid(x):
return 1 / (1 + np.exp(-x))
def _yolov8_obb_decoding(raw_boxes, angles, strides, image_dims, reg_max):
boxes = None
for box_distribute, stride, angle in zip(raw_boxes, strides, angles):
# create grid
shape = [int(x / stride) for x in image_dims]
grid_x = np.arange(shape[1]) + 0.5
grid_y = np.arange(shape[0]) + 0.5
grid_x, grid_y = np.meshgrid(grid_x, grid_y)
ct_row = grid_y.flatten() * stride
ct_col = grid_x.flatten() * stride
center = np.stack((ct_col, ct_row), axis=1)
# box distribution to distance
reg_range = np.arange(reg_max + 1)
box_distribute = np.reshape(
box_distribute, (-1, box_distribute.shape[1] * box_distribute.shape[2], 4, reg_max + 1)
box_distance = softmax(box_distribute)
box_distance = box_distance * np.reshape(reg_range, (1, 1, 1, -1))
box_distance = np.sum(box_distance, axis=-1)
lt = box_distance[...,:2]
rb = box_distance[...,2:]
cos = np.cos(angle)
sin = np.sin(angle)
xf, yf = np.split((rb - lt) / 2, 2, axis=-1)
x = xf * cos - yf * sin
y = xf * sin + yf * cos
xy = np.concatenate([x, y], axis=-1)
xywh_box = np.concatenate([xy, lt + rb], axis=-1) * stride
xywh_box[..., :2] += np.expand_dims(center, axis=0)
boxes = xywh_box if boxes is None else np.concatenate([boxes, xywh_box], axis=1)
return boxes
def generate_yolo_predictions(endnodes):
endnodes is a list of 9 tensors:
endnodes[0]: bbox output with shapes (BS, 20, 20, 64)
endnodes[1]: scores output with shapes (BS, 20, 20, 80)
endnodes[2]: angles output with shapes (BS, 20, 20, 1)
endnodes[3]: bbox output with shapes (BS, 40, 40, 64)
endnodes[4]: scores output with shapes (BS, 40, 40, 80)
endnodes[5]: angles output with shapes (BS, 20, 20, 1)
endnodes[6]: bbox output with shapes (BS, 80, 80, 64)
endnodes[7]: scores output with shapes (BS, 80, 80, 80)
endnodes[8]: angles output with shapes (BS, 20, 20, 1)
numpy.ndarray: A concatenated array of shape (BS, total_predictions, 5 + num_classes) where:
- `total_predictions` is the sum of predictions across all scales (20x20, 40x40, 80x80).
- Each prediction contains:
- `4` values for the bounding box coordinates in the format [x, y, w, h].
- `1` value representing the angle of rotation.
- `num_classes` values for the confidence scores for each class.
image_dims = (640, 640)
raw_boxes = endnodes[:7:3]
angles = [np.reshape(s, (-1, s.shape[1] * s.shape[2], 1)) for s in endnodes[2::3]]
angles = [(sigmoid(x) - 0.25) * math.pi for x in angles]
decoded_boxes = _yolov8_obb_decoding(raw_boxes, angles, STRIDES, image_dims, REGRESSION_LENGTH)
scores = [np.reshape(s, (-1, s.shape[1] * s.shape[2], len(names))) for s in endnodes[1:8:3]]
scores = np.concatenate(scores, axis=1)
angles = np.concatenate(angles, axis=1)
return np.concatenate([decoded_boxes, scores, angles], axis=2)
@tan199954 Are you able to post-process and can see rotated detections?
I think you also need to implement the Rotated NMS.
@saurabh-git-dev i'm using the non_max_suppression function from ultralytics with torch cpu. i convert the output of the generate_yolo_predictions function to torch and then transpose to (batch_size, num_classes + 5, num_boxes)
Is there any plan to implement any of the latest yolo obb models in the near future? Mainly Writing post-processing is not easy for everyone. So I can't move forward with that.

[Exercise]
How many lines below contain "phase"?

[Given]
/*
**Computed vibrations (gas phase, harmonic)**

CCCC(=N)c1ccccc1, C10H13N:

Harmonic vibrations (cm^-1): 28, 62, 106, 134, 195, 223, 276, 373, 396, 411, 456, 488, 556, 626, 658, 704, 728, 768, 812, 860, 866, 912, 921, 948, 987, 996, 1012, 1018, 1050, 1078, 1099, 1109, 1130, 1173, 1192, 1208, 1242, 1292, 1323, 1350, 1361, 1374, 1415, 1424, 1482, 1492, 1498, 1509, 1512, 1534, 1623, 1650, 1669, 3035, 3038, 3046, 3080, 3088, 3112, 3121, 3181, 3190, 3200, 3208, 3216, 3453
Zero-point energy: 546 kJ/mol
Entropy at 298.15 K (vibrations below 60 cm^-1 counted as 60): 420.3 J/(mol K)
Rotational constants (GHz): 2.021, 0.718, 0.631

CS[C@H]1[C@H](C)C(C)(C)[C@H](C#N)[C@@H](C(F)(F)F)N1C(F)F, C12H17F5N2S:

Harmonic vibrations (cm^-1): 36, 39, 55, 73, 82, 96, 106, 114, 129, 153, 177, 193, 204, 215, 221, 237, 246, 270, 281, 289, 293, 321, 334, 342, 374, 410, 441, 463, 477, 519, 522, 541, 566, 588, 612, 653, 707, 737, 759, 772, 790, 863, 882, 935, 958, 962, 977, 983, 988, 1009, 1029, 1036, 1061, 1090, 1101, 1113, 1156, 1166, 1187, 1213, 1222, 1233, 1261, 1268, 1283, 1307, 1321, 1335, 1355, 1360, 1368, 1383, 1386, 1409, 1412, 1416, 1435, 1466, 1468, 1479, 1493, 1499, 1500, 1507, 1517, 1523, 1525, 2292, 3018, 3031, 3034, 3039, 3049, 3056, 3063, 3104, 3107, 3119, 3126, 3127, 3129, 3140, 3141, 3148, 3156
Zero-point energy: 758 kJ/mol
Entropy at 298.15 K (vibrations below 60 cm^-1 counted as 60): 623.6 J/(mol K)
Rotational constants (GHz): 0.367, 0.312, 0.266

CS[C@H]1[C@H](C)C(C)(C)[C@@H](C#N)[C@H](C(F)(F)F)N1C(F)F, C12H17F5N2S:

Harmonic vibrations (cm^-1): 39, 53, 59, 75, 91, 105, 116, 138, 149, 155, 162, 183, 209, 216, 239, 257, 261, 272, 294, 306, 320, 325, 336, 364, 388, 416, 440, 451, 484, 506, 539, 555, 560, 598, 606, 659, 702, 724, 742, 772, 816, 854, 896, 916, 958, 966, 978, 985, 996, 1001, 1013, 1025, 1055, 1079, 1115, 1118, 1134, 1162, 1184, 1207, 1216, 1228, 1248, 1260, 1282, 1292, 1315, 1326, 1348, 1354, 1368, 1380, 1390, 1405, 1414, 1426, 1435, 1447, 1472, 1481, 1490, 1496, 1498, 1510, 1516, 1520, 1531, 2292, 3036, 3039, 3042, 3049, 3055, 3058, 3075, 3109, 3113, 3118, 3124, 3129, 3135, 3142, 3151, 3153, 3189
Zero-point energy: 760 kJ/mol
Entropy at 298.15 K (vibrations below 60 cm^-1 counted as 60): 615.3 J/(mol K)
Rotational constants (GHz): 0.361, 0.323, 0.257

CS[C@H]1[C@H](C)C(C)(C)[C@@H](C#N)[C@@H](C(F)(F)F)N1C(F)F, C12H17F5N2S:

Harmonic vibrations (cm^-1): 39, 52, 73, 77, 90, 96, 121, 126, 139, 176, 187, 192, 214, 230, 237, 252, 270, 282, 289, 298, 310, 323, 336, 346, 378, 408, 443, 461, 468, 530, 534, 557, 565, 587, 606, 658, 710, 726, 758, 777, 791, 849, 886, 934, 960, 961, 974, 976, 986, 1010, 1016, 1030, 1069, 1109, 1118, 1130, 1162, 1164, 1183, 1188, 1221, 1244, 1258, 1266, 1282, 1304, 1316, 1337, 1354, 1361, 1375, 1383, 1391, 1402, 1414, 1420, 1437, 1438, 1452, 1476, 1492, 1492, 1496, 1502, 1511, 1519, 1522, 2293, 2986, 3031, 3038, 3048, 3049, 3051, 3082, 3102, 3108, 3121, 3127, 3131, 3139, 3140, 3143, 3154, 3168
Zero-point energy: 760 kJ/mol
Entropy at 298.15 K (vibrations below 60 cm^-1 counted as 60): 612.7 J/(mol K)
Rotational constants (GHz): 0.374, 0.314, 0.258

NCC/C=C\CO, C5H11NO:

Harmonic vibrations (cm^-1): 74, 128, 177, 208, 269, 297, 339, 445, 548, 586, 724, 757, 842, 883, 936, 969, 989, 1005, 1049, 1061, 1076, 1113, 1176, 1244, 1283, 1289, 1328, 1364, 1378, 1418, 1442, 1489, 1497, 1515, 1526, 1659, 1706, 3010, 3012, 3045, 3079, 3091, 3098, 3138, 3167, 3496, 3581, 3608
Zero-point energy: 425 kJ/mol
*/

[Solution]
1